Shortly after radio talk-show host Rush Limbaugh publicly admitted addiction to prescription painkillers, he made a beeline for treatment. But coming to the decision to get that care -- much like for the more than 20 million Americans addicted to a wide variety of substances -- took a lot longer.
Indeed, experts say most people with substance abuse problems put off or even avoid treatment, not only because of the stigma attached to drug treatment programs, but also because many believe quitting drugs or alcohol will be nearly as difficult as living with the addiction. And for a long time, that was at least partially true.
"It's not like you could just go to your local doctor's office and get a prescription to help you get off drugs. You had to go to a drug clinic, and for many there was lots of embarrassment and sometimes certain difficulties associated with the treatment itself," says Gopal K. Upadhya, MD, a psychiatrist and medical director of New York's Areba Casriel Institute, the nation's oldest private drug and alcohol treatment center. Learn more about the different types of substance abuse treatment facilities.
Now, however, much about the treatment of addiction has changed. Not only has the entire issue of substance abuse been reclassified from a social condition to a medical one -- thus removing a lot of the stigma -- but new medications are also making it possible to actually get a prescription for addiction right from your primary care doctor.
Among the drugs most frequently prescribed is Suboxone, which is used to treat addiction to painkillers like OxyContin (what hooked Rush Limbaugh) as well as heroin, and last year doctors wrote some 80,000 prescriptions.
"This medication is one of the most exciting things to happen in the world of drug treatment, not only because it works so well, but because you don't have to go to a drug treatment center or clinic to get it -- any psychiatrist or even a regular family doctor can prescribe it, and that alone helps to bring in a lot of people who might not ordinarily go for treatment," Upadhya tells WebMD.
While all addictive substances affect slightly different areas of the brain, the one thing they share in common is stimulation of the reward centers, the areas of the brain that release the pleasure hormones that make us feel good.
In the past, treatment was limited to those drugs that stimulated these same pleasure centers. But those drugs also produced a similar high. In the case of heroin addiction, the treatment drug methadone was often widely criticized because of its similarity to the substance being abused and its potential for abuse as well as dangerous overdosing."It was like substituting one addiction for another," says Upadhya. Suboxone, however, works in an entirely different way. By competing with heroin or opiate painkillers for the same receptors deep within the brain, Upadhya says it's able to knock out the withdrawal symptoms without "producing the high."
In addition, he says, because the drug has a built-in "ceiling effect" -- meaning that increasing the dosage will not enhance the satiation effects -- it becomes virtually impossible for addicts to abuse. And that, he says, makes it safer to prescribe without risk of overdose.
While Suboxone is fast proving successful -- one clinic boasts an 88% success rate after six months of treatment compared with just 50% for methadone -- not everyone has equal success. For some addicts the effects are simply not strong enough to cut the craving, while for others, side effects including headache, withdrawal syndrome, pain, nausea, and sweating can make treatment difficult. Still, experts say for most who try it, it offers the promise of treatment success with far fewer problems.
Addiction Treatment: Treating Alcoholism the New Way
(numbers from a calculation from elsewhere)
+++
# Binding of pairs of molecules, calculated (isolated molecules, best geometry found, against the relaxed molecules far apart, ±0.1 kcal/mol)

pair: energy gained on contact (kcal/mol) | closest contact
- benzonitrile (N#Cc1ccccc1) with uracil (O=c1cc[nH]c(=O)[nH]1): 8.4 | H···O 3.15 Å
- fluorine (FF) with isobutane (CC(C)C): 0.9 | F···H 2.76 Å
- guanidinium (NC(N)=[NH2+]) with hydrazine (NN): 25.0 | H···N 1.90 Å
+++
Some experts believe that one of the factors responsible for the success of Suboxone lies not only in the power of the primary drug, but also in a second compound contained in this drug -- a medication known as naloxone.
"When used in alcohol addiction, naloxone reduces cravings and diminishes the length of time alcohol is used while increasing the length of time an abstinent person might remain abstinent, " says Marc Galanter, MD, director of the division of alcohol and substance abuse at NYU Medical Center/Bellevue in New York.
Now joining naloxone in the fight is the drug Campral, approved by the FDA in August 2004. Galanter says it works much the same way as naloxone to stimulate the reward centers of the brain -- in this instance, by elevating levels of a brain chemical known as GABA. This, he says, reduces the need for alcohol without activating the numbing effects patients normally get from drinking.
"Research has shown that if you give [Campral] and naloxone together you can get an even better and more enhanced effect with somewhat better outcomes," says Galanter. Though not specifically approved for the use of alcohol addiction, Galanter adds that at least two other medications are being used effectively -- the epilepsy drug Topamax and the muscle relaxant Baclofen. Both are also undergoing testing as treatments for addiction to cocaine, heroin, and other opiates as well.
The Cutting Edge: The Addiction Vaccine
Experts say one reason almost any kind of drug addiction maintains such a strong hold on its victim has to do with not only the direct effects on the body, but also the somewhat indelible impression these substances make on our brain.
More specifically, imaging tests show that when exposure to drugs occurs with any kind of consistency, certain environmental and emotional cues associated with drug use become encoded in our psyche -- so much so that for some folks undergoing addiction treatment, even limited exposure to those original cues can activate a craving that causes a relapse. This, say experts, is particularly true of cocaine addiction, where the risk of falling off the treatment wagon can be quite high.
One way around the problem -- an "addiction vaccine" -- is a new way of helping to "cushion" the fall and keep relapses from overtaking treatment successes.
"The idea here is that if you've been vaccinated and you relapse, the effects of the cocaine are blunted, and that shifts the probabilities that you will relapse further, so you should be able to get your life back in order more quickly," says Margaret Haney, PhD, associate professor of clinical neuroscience at Columbia University and a researcher on the cocaine vaccine at New York State Psychiatric Institute.
Haney says the vaccine works by blocking the effects of cocaine not in the brain, but in the blood, beginning almost as soon as the patient takes the first "hit."
"It's a brand new treatment approach to drug abuse: The vaccine binds to the cocaine itself before it has a chance to cross the blood-brain barrier, and this prevents, or at least dramatically decreases, it's pleasurable effects," Haney tells WebMD.
Pasted in at this point: a data listing
# Computed geometry and vibrations (isolated molecules, Å, at the energy minimum)

## NC(=O)[C@H]1CCc2nocc2C1, C8H10N2O2

22
NC(=O)[C@H]1CCc2nocc2C1 C8H10N2O2
H 0.58 -1.28 1.87
C -0.39 1.79 0.76
H -0.59 3.14 -2.18
N -0.06 -3.27 -0.50
O 1.80 -2.12 -1.07
C 0.16 0.25 -1.22
H -1.02 -3.26 -0.21
H 1.22 0.26 -1.49
O -0.84 3.66 -0.21
C -0.55 2.77 -1.17
N -0.73 3.02 1.03
H -0.41 0.01 -2.12
H -1.16 0.39 2.14
C 0.66 -2.13 -0.64
H 0.36 -4.14 -0.79
C -0.03 -0.86 -0.17
C -0.19 0.73 1.79
H 0.34 1.14 2.66
H -1.10 -1.05 -0.03
C 0.58 -0.44 1.18
H 1.62 -0.16 1.00
C -0.25 1.56 -0.64

Frequencies (harmonic, cm-1): 33, 66, 152, 160, 182, 227, 288, 313, 331, 378, 471, 520, 585, 601, 619, 656, 692, 731, 771, 818, 839, 909, 912, 929, 942, 973, 1020, 1073, 1102, 1112, 1141, 1164, 1208, 1228, 1253, 1277, 1292, 1323, 1349, 1365, 1377, 1437, 1446, 1486, 1493, 1505, 1532, 1628, 1660, 1765, 3020, 3044, 3048, 3052, 3095, 3098, 3108, 3267, 3609, 3752
Zero-point energy: 112.1 kcal/mol
Entropy at 298.15 K (vibrations below 60 cm^-1 counted as 60): 421.2 J/(mol K)
Rotational constants (GHz): 2.431, 0.548, 0.487

## N#Cc1cc(C=O)no1, C5H2N2O2

11
N#Cc1cc(C=O)no1 C5H2N2O2
C 0.57 0.21 -0.63
C -0.52 -0.68 1.01
N 1.29 -0.82 -0.25
C -0.61 0.36 0.14
H 2.00 0.73 -2.20
C -1.37 -1.11 2.06
N -2.08 -1.45 2.91
O 0.43 2.00 -2.14
H -1.38 1.10 0.05
C 1.05 1.04 -1.75
O 0.61 -1.39 0.80

Frequencies (harmonic, cm-1): 109, 122, 145, 218, 291, 463, 466, 534, 590, 651, 677, 772, 852, 975, 1008, 1010, 1029, 1139, 1265, 1387, 1475, 1491, 1616, 1764, 2298, 3010, 3296
Zero-point energy: 41.0 kcal/mol
Entropy at 298.15 K (vibrations below 60 cm^-1 counted as 60): 358.9 J/(mol K)
Rotational constants (GHz): 5.345, 0.958, 0.812
The page goes on here.
Though an addict determined to get high can overcome the protection of the vaccine, Haney says within two to three months after treatment starts, there are enough antibodies in the blood to prevent at least three times the normal dose of cocaine from getting to the brain. So even if a craving is triggered, using cocaine will have little or no effect.
"It's still in the very early stages, and it will mostly likely be the most helpful when used in conjunction with other drug treatments, but it is our hope that it will prevent serious relapses from occurring in those who are motivated to overcome their addiction," says Haney.
Other vaccines under development include one for nicotine addiction, which researchers say is the furthest along, as well as others for heroin and other opiates.
Surgery for Addiction
When it comes to even more dramatic cutting-edge treatments, some doctors are turning to what we have already learned from two totally unrelated problems: Parkinson's disease and epilepsy. One treatment proving effective in both these conditions is a surgical intervention known as "electrical deep brain stimulation," and some experts believe it may work in drug addiction as well.
"For people who are sufficiently affected by their [addiction], deep brain stimulation it might be totally appropriate -- as appropriate as it is for Parkinson's or epilepsy," says Michael Kaplitt, MD, director of stereotactal and functional neurosurgery at Columbia Presbyterian Medical Center.
In this treatment, doctors implant a tiny electrode deep within the brain. Attached wires run under the skin to a small device located in the chest, not unlike a cardiac pacemaker. Using a hand-held unit similar to a remote control, patients can turn the electric current to their brain on and off, and in some instances, even regulate its strength.
In Parkinson's, Kaplitt says deep brain stimulation is being used to help control muscle tremors. In epilepsy, the treatment helps offset the occurrence of seizures. In drug addiction, he theorizes it may be useful in either stimulating the same area of the brain as the addictive substance -- thereby eliminating the need for the drug -- or by simply short-circuiting the cravings when they do occur.
"The anatomic pathways of drug addiction are similar to the Parkinson's pathways. Anatomically the areas affected are extremely close ... and thus far, animal studies suggest if you put electrodes into these same areas you can simulate or block drug addiction depending on how you stimulate," says Kaplitt.
While he stresses there are no human trials using deep brain stimulation under way for drug addiction, there are some in progress for depression and obsessive compulsive disorder. As such, Kaplitt believes the potential is also there for electronically wiping away drug addiction, and he hopes to start a clinical trial in the near future.
What follows is a data listing that someone left in the piece.
/*
Bond dissociation enthalpies (calculated, isolated molecules, 298.15 K, some bonds left out, ±0.02 eV):

CC(=O)NCOCC#N:

bond: radicals formed | bond dissociation enthalpy (eV)
C-O: CC(=O)NC[O] + [CH2]C#N | 3.363
C-O: [CH2]NC(C)=O + N#CC[O] | 3.770
C-C: methyl radical ([CH3]) + N#CCOCN[C]=O | 3.956
C-H: CC(=O)NCO[CH]C#N + hydrogen atom ([H]) | 3.973
C-N: acetyl radical (C[C]=O) + N#CCOC[NH] | 4.236
C-H: CC(=O)N[CH]OCC#N + hydrogen atom ([H]) | 4.272
C-H: [CH2]C(=O)NCOCC#N + hydrogen atom ([H]) | 4.302
C-N: CC([NH])=O + [CH2]OCC#N | 4.302
N-H: CC(=O)[N]COCC#N + hydrogen atom ([H]) | 4.812
C-C: [CH2]OCNC(C)=O + [C]#N | 5.082

CC(=O)NCOCC(=O)O:

C-O: CC(=O)NC[O] + [CH2]C(=O)O | 3.547
C-O: [CH2]NC(C)=O + [O]CC(=O)O | 3.712
C-H: CC(=O)NCO[CH]C(=O)O + hydrogen atom ([H]) | 3.889
C-C: methyl radical ([CH3]) + O=[C]NCOCC(=O)O | 3.897
C-C: [CH2]OCNC(C)=O + O=[C]O | 3.929
C-H: CC(=O)N[CH]OCC(=O)O + hydrogen atom ([H]) | 4.163
C-N: acetyl radical (C[C]=O) + [NH]COCC(=O)O | 4.237
C-N: CC([NH])=O + [CH2]OCC(=O)O | 4.288
C-H: [CH2]C(=O)NCOCC(=O)O + hydrogen atom ([H]) | 4.315
C-O: CC(=O)NCOC[C]=O + hydroxyl radical ([OH]) | 4.721
N-H: CC(=O)[N]COCC(=O)O + hydrogen atom ([H]) | 4.781

CC(=O)NCOCC(C)(C)C:

C-O: [CH2]NC(C)=O + CC(C)(C)C[O] | 3.567
C-C: [CH2]OCNC(C)=O + tert-butyl radical (C[C](C)C) | 3.757
C-O: CC(=O)NC[O] + [CH2]C(C)(C)C | 3.811
C-C: methyl radical ([CH3]) + CC(C)(C)COCN[C]=O | 3.827
C-C: C[C](C)COCNC(C)=O + methyl radical ([CH3]) | 3.842
C-H: CC(=O)N[CH]OCC(C)(C)C + hydrogen atom ([H]) | 4.109
C-N: CC([NH])=O + [CH2]OCC(C)(C)C | 4.159
C-H: CC(=O)NCO[CH]C(C)(C)C + hydrogen atom ([H]) | 4.181
C-N: acetyl radical (C[C]=O) + CC(C)(C)COC[NH] | 4.200
C-H: [CH2]C(=O)NCOCC(C)(C)C + hydrogen atom ([H]) | 4.269
C-H: [CH2]C(C)(C)COCNC(C)=O + hydrogen atom ([H]) | 4.448
N-H: CC(=O)[N]COCC(C)(C)C + hydrogen atom ([H]) | 4.710

CC(=O)NCOCC(C)C:

C-O: [CH2]NC(C)=O + CC(C)C[O] | 3.567
C-O: CC(=O)NC[O] + [CH2]C(C)C | 3.765
C-C: [CH2]OCNC(C)=O + isopropyl radical (C[CH]C) | 3.773
C-C: methyl radical ([CH3]) + CC(C)COCN[C]=O | 3.824
C-C: C[CH]COCNC(C)=O + methyl radical ([CH3]) | 3.878
C-H: CC(=O)N[CH]OCC(C)C + hydrogen atom ([H]) | 4.090
C-N: CC([NH])=O + [CH2]OCC(C)C | 4.141
C-H: CC(=O)NCO[CH]C(C)C + hydrogen atom ([H]) | 4.171
C-N: acetyl radical (C[C]=O) + CC(C)COC[NH] | 4.181
C-H: C[C](C)COCNC(C)=O + hydrogen atom ([H]) | 4.227
C-H: [CH2]C(=O)NCOCC(C)C + hydrogen atom ([H]) | 4.331
C-H: [CH2]C(C)COCNC(C)=O + hydrogen atom ([H]) | 4.442
N-H: CC(=O)[N]COCC(C)C + hydrogen atom ([H]) | 4.692

CC(=O)NCOCC(F)(F)F:

C-O: [CH2]NC(C)=O + [O]CC(F)(F)F | 3.644
C-O: CC(=O)NC[O] + [CH2]C(F)(F)F | 3.744
C-C: methyl radical ([CH3]) + O=[C]NCOCC(F)(F)F | 3.872
C-H: CC(=O)NCO[CH]C(F)(F)F + hydrogen atom ([H]) | 4.180
C-H: CC(=O)N[CH]OCC(F)(F)F + hydrogen atom ([H]) | 4.180
C-N: acetyl radical (C[C]=O) + [NH]COCC(F)(F)F | 4.195
C-C: [CH2]OCNC(C)=O + F[C](F)F | 4.196
C-N: CC([NH])=O + [CH2]OCC(F)(F)F | 4.229
C-H: [CH2]C(=O)NCOCC(F)(F)F + hydrogen atom ([H]) | 4.269
N-H: CC(=O)[N]COCC(F)(F)F + hydrogen atom ([H]) | 4.749
C-F: CC(=O)NCOC[C](F)F + fluorine atom ([F]) | 5.521

CC(=O)NCOCC(N)=O:

C-O: [CH2]NC(C)=O + NC(=O)C[O] | 3.646
C-O: CC(=O)NC[O] + [CH2]C(N)=O | 3.698
C-C: [CH2]OCNC(C)=O + N[C]=O | 3.822
C-C: methyl radical ([CH3]) + NC(=O)COCN[C]=O | 3.940
C-H: CC(=O)NCO[CH]C(N)=O + hydrogen atom ([H]) | 4.080
C-H: CC(=O)N[CH]OCC(N)=O + hydrogen atom ([H]) | 4.155
C-N: CC([NH])=O + [CH2]OCC(N)=O | 4.256
C-N: acetyl radical (C[C]=O) + [NH]COCC(N)=O | 4.269
*/
(end of the data)
"Given that we have an even better understanding of the [changes in the brain that occur in] people with drug addictions as compared to depression, it seems perfectly reasonable to consider that we might be able to apply what we have learned from treating other diseases with deep brain stimulation to help people addicted to drugs. We can't predict or promise, but there's a definite possibility," says Kaplitt.